# Given
~~~
## Crystal structures (calculated, ±0.07 eV/atom)

Th3W
Space group Imm2 (No. 44), 8 atoms in the conventional cell
Cell: a = 3.690 Å, b = 10.848 Å, c = 5.543 Å
Th ×4 at 0.5000 0.7178 0.0018; neighbours 4 W at 3.00–4.16 Å, 11 Th at 3.40–4.72 Å
Th ×2 at 0.0000 0.0000 0.0017; neighbours 4 W at 3.30–3.36 Å, 10 Th at 3.57–3.69 Å
W ×2 at 0.0000 0.5000 0.9944; neighbours 12 Th at 3.00–4.16 Å, 2 W at 3.69 Å
Volume 110.9 Å³ per formula unit, formation energy 0.380 eV/atom

Ho6MnTe2
Space group P-62m (No. 189), 9 atoms in the conventional cell
Cell: a = 8.137 Å, c = 4.060 Å
Ho ×3 at 0.3985 0.3985 0.5000; neighbours 4 Te at 3.21 Å, 1 Mn at 3.24 Å, 12 Ho at 3.48–4.31 Å
Ho ×3 at 0.7599 0.7599 0.0000; neighbours 2 Mn at 2.82 Å, 2 Te at 3.16 Å, 10 Ho at 3.38–4.06 Å
Mn ×1 at 0.0000 0.0000 0.5000; neighbours 9 Ho at 2.82–3.24 Å
Te ×2 at 0.6667 0.3333 0.0000; neighbours 9 Ho at 3.16–3.21 Å
Volume 232.8 Å³ per formula unit, formation energy -0.699 eV/atom
Same arrangement of atoms: Dy6FeSb2, Y6MnBi2, Er6RuTe2, Y6FeSb2

Na3Ni2C2P2O14
Space group P2_1 (No. 4), 46 atoms in the conventional cell
Cell: a = 10.002 Å, b = 6.270 Å, c = 10.031 Å, β = 118.26 °
Na ×2 at 0.7575 0.4478 0.2506; neighbours 7 O at 2.20–2.94 Å
Na ×2 at 0.7424 0.9839 0.7444; neighbours 7 O at 2.25–2.85 Å
Na ×2 at 0.7431 0.5230 0.7451; neighbours 7 O at 2.25–2.84 Å
Ni ×2 at 0.9314 0.7531 0.1546; neighbours 6 O at 1.88–1.96 Å
Ni ×2 at 0.5634 0.2546 0.8473; neighbours 6 O at 1.89–1.96 Å
P ×2 at 0.9303 0.2506 0.0726; neighbours 4 O at 1.53–1.56 Å
P ×2 at 0.5743 0.7509 0.9310; neighbours 4 O at 1.52–1.54 Å
C ×2 at 0.8985 0.2512 0.5858; neighbours 3 O at 1.21–1.32 Å
C ×2 at 0.3966 0.2519 0.5871; neighbours 3 O at 1.22–1.31 Å
O ×2 at 0.9537 0.7469 0.3524; neighbours 1 C at 1.30 Å, 1 Ni at 1.89 Å, 1 Na at 2.55 Å
O ×2 at 0.9439 0.0599 0.1728; neighbours 1 P at 1.53 Å, 1 Ni at 1.93 Å, 1 Na at 2.84 Å
O ×2 at 0.9443 0.4421 0.1739; neighbours 1 P at 1.54 Å, 1 Ni at 1.96 Å, 2 Na at 2.33–2.85 Å
O ×2 at 0.7199 0.7394 0.0807; neighbours 1 P at 1.52 Å, 1 Ni at 1.88 Å, 1 Na at 2.40 Å
O ×2 at 0.5606 0.2586 0.0345; neighbours 1 P at 1.54 Å, 1 Ni at 1.89 Å, 1 Na at 2.44 Å
O ×2 at 0.9328 0.7532 0.9613; neighbours 1 P at 1.56 Å, 1 Ni at 1.95 Å, 2 Na at 2.55 Å
O ×2 at 0.7832 0.2545 0.9228; neighbours 1 P at 1.53 Å, 1 Ni at 1.96 Å, 2 Na at 2.34 Å
O ×2 at 0.5659 0.9430 0.8319; neighbours 1 P at 1.54 Å, 1 Ni at 1.96 Å, 2 Na at 2.33–2.94 Å
O ×2 at 0.5612 0.5636 0.8264; neighbours 1 P at 1.54 Å, 1 Ni at 1.95 Å, 1 Na at 2.33 Å
O ×2 at 0.8613 0.2533 0.6958; neighbours 1 C at 1.32 Å, 1 Ni at 1.90 Å, 2 Na at 2.25 Å
O ×2 at 0.3566 0.2482 0.6927; neighbours 1 C at 1.30 Å, 1 Ni at 1.91 Å, 1 Na at 2.41 Å
O ×2 at 0.5453 0.2541 0.6502; neighbours 1 C at 1.31 Å, 1 Ni at 1.90 Å, 2 Na at 2.43 Å
O ×2 at 0.6886 0.7525 0.5497; neighbours 1 C at 1.22 Å, 2 Na at 2.28 Å
O ×2 at 0.1914 0.7540 0.5477; neighbours 1 C at 1.21 Å, 1 Na at 2.20 Å
Volume 277.1 Å³ per formula unit, formation energy -1.816 eV/atom

LiWRu2
Space group Fm-3m (No. 225), 16 atoms in the conventional cell
Cell: a = 5.987 Å
Li ×4 at 0.0000 0.0000 0.0000; neighbours 8 Ru at 2.59 Å, 6 W at 2.99 Å
Ru ×8 at 0.7500 0.7500 0.7500; neighbours 4 W at 2.59 Å, 4 Li at 2.59 Å, 6 Ru at 2.99 Å
W ×4 at 0.5000 0.5000 0.5000; neighbours 8 Ru at 2.59 Å, 6 Li at 2.99 Å
Volume 53.7 Å³ per formula unit, formation energy 0.021 eV/atom
Same arrangement of atoms: CaAg2In, Zr2TcCo, Ta2VOs, Tm2TcCu

Ca4GaSi3
Space group Pmm2 (No. 25), 8 atoms in the conventional cell
~~~

# Exercise
Starting at the line with "2.28", write out the rest of the lines above.

# Solution
O ×2 at 0.6886 0.7525 0.5497; neighbours 1 C at 1.22 Å, 2 Na at 2.28 Å
O ×2 at 0.1914 0.7540 0.5477; neighbours 1 C at 1.21 Å, 1 Na at 2.20 Å
Volume 277.1 Å³ per formula unit, formation energy -1.816 eV/atom

LiWRu2
Space group Fm-3m (No. 225), 16 atoms in the conventional cell
Cell: a = 5.987 Å
Li ×4 at 0.0000 0.0000 0.0000; neighbours 8 Ru at 2.59 Å, 6 W at 2.99 Å
Ru ×8 at 0.7500 0.7500 0.7500; neighbours 4 W at 2.59 Å, 4 Li at 2.59 Å, 6 Ru at 2.99 Å
W ×4 at 0.5000 0.5000 0.5000; neighbours 8 Ru at 2.59 Å, 6 Li at 2.99 Å
Volume 53.7 Å³ per formula unit, formation energy 0.021 eV/atom
Same arrangement of atoms: CaAg2In, Zr2TcCo, Ta2VOs, Tm2TcCu

Ca4GaSi3
Space group Pmm2 (No. 25), 8 atoms in the conventional cell